Copyright (c) 2008 Dorothy Tannahill Moran
That’s a great question. At some point in your life, you have witnessed in yourself and perhaps others, attempts at making changes to their life which simply didn’t “take”. The range of changes is everything from losing weight to ending a bad relationship or smoking.
Whatever the example, we have all had an opportunity to experience what seemed like good attempts but for some reason, the good attempt failed. It can leave one to wonder if, at some point, we become too solidified in various behaviors to really change.
Let me set this stage by first saying: yes, we can and do make real changes all the time. I need to add that there is a bit of a process to it, but it’s not rocket science so it’s all available for us to do.
I usually end with a Pearl of Wisdom but on this topic this needs to be said upfront. If you are considering changing someone else: don’t. You only have control over yourself. You will only frustrate yourself and tick off the other person if you make them the focus of YOUR desire to change THEM. You need to work on acceptance, but that’s another article.
The process for change starts first with positioning yourself to find the need and desire to make a change. It’s like what you hear about addictions, you first must recognize you have a problem before you can start doing anything about it. Along with the recognition of the issue itself, you need to spend time truly analyzing how it impacts your life. You or someone needs to ask the tough questions like: How does this get in the way of accomplishing things you want to do? What would your life be like if this issue didn’t exist? How DOES this impact your life? It’s not enough to say “I’m over weight and I know I shouldn’t be”. You need to know at your core why it really is an issue. For this process step to be useful in spurring you on to action, you may need to research the issue by reading or talking to people. This is not a waste of time. Too often people will take a run at changing an issue, before they feel any real need to make the change. When it doesn’t work, they walk away wondering why or maybe rationalizing that “I knew it wouldn’t work”. Once you truly have internalized the need to make a change, it will help drive you forward to the next steps.
The next step is to understand the options for making the change. For a smoker it may be a selection of things like nicotine gum, hypnotherapy, or medications. You need to spend some time educating yourself on the entire range of possibilities to select from. Not all solutions are useful for all people, so it’s helpful to understand what’s available and how it might work. Then, narrow down the choices to the ones that you think will work for you.
Let me pause here to a make a comment. People that are facing behavioral issues like procrastination or anxiety follow the same process as anyone making any kind of change. I have noticed that people often time feel more resigned to these aspects in them, thinking that because it is something internal, they can’t be helped. Let me tell you, it’s all internal. It all requires work but the payoff can be worth the effort.
Once you have determined the options that you think will work best for you, it’s time to prepare for the change. Preparation is the act of modifying your environment, accumulating the required resources and creating your action plan. In this step, you may find it useful to counsel with key people in your life about the work you plan to undertake and what role you would like them to play. You can not underestimate the issues that arise with key people in your life, when you undertake a change. Mostly, they will resist anything that represents change for them, which includes you making a change. An example of how this might work is if you decide to stop drinking, your drinking friends will continue to offer you drink and may pressure you to resume. It works the same if you are dieting, they will offer you extra food or if the issue is trying to reduce drama, they will kindly lead you to chaos. Recognize that this is not an evil plot to undermine your change efforts. When one person in a “system” (system meaning family or group) changes, the system will continue to work to bring it back to its previous normal behavior. If you know that from the start, you can determine the best way to handle this. For some people, they have to avoid the people that may undermine their efforts. You may be able to simply make your request: “I’m going to be modifying my eating habits in order to make myself healthier. I need your support by not offering me goodies or bringing tempting things home. You are welcome to them, but if it could be outside of my view, I’d greatly appreciate the help.”
Other preparation steps may be obtaining assistance to help reinforce new behavior, provide support and give guidance. You may need to keep a daily journal of affirmations to help you modify your internal dialogue. Preparation is an important step, much like preparing to go on a trip. You don’t just launch out the door. You plan the route, get the car fueled, make reservations and do the research.
You now have motivation, reason and a plan. It’s time to take action. This is the action of change. Each day will be a challenge because you are going against the grain of something that has come natural to you. It is said it takes 21 days of repeated action to change a habit. You are changing a habit, so just know that for a while your new behavior will be something that doesn’t yet come naturally to you. During this time, if you backslide, just acknowledge what lead up it, make adjustments and continue on. The road will not be straight and smooth and if you know that coming into this step you will be better positioned to make it through this stage successfully. You can’t beat yourself up but you need to learn a lesson so you will be even better as you move forward.
<<<
## A2HgIn, A = Nd, Sm, Tb, Ho, Tm, Yb and Lu, space group Fm-3m (No. 225) (calculated, from a machine-learned potential, ±0.05 eV per atom)

- Nd2HgIn: a 7.596 Å, volume per formula unit 109.6 Å³, shortest distance from A 3.29 Å, energy of formation -2.47 eV per formula unit
- Sm2HgIn: a 7.537 Å, volume per formula unit 107.0 Å³, shortest distance from A 3.26 Å, energy of formation -2.52 eV per formula unit
- Tb2HgIn: a 7.418 Å, volume per formula unit 102.1 Å³, shortest distance from A 3.21 Å, energy of formation -2.46 eV per formula unit
- Ho2HgIn: a 7.352 Å, volume per formula unit 99.4 Å³, shortest distance from A 3.18 Å, energy of formation -2.47 eV per formula unit
- Tm2HgIn: a 7.310 Å, volume per formula unit 97.7 Å³, shortest distance from A 3.17 Å, energy of formation -2.37 eV per formula unit
- Yb2HgIn: a 7.514 Å, volume per formula unit 106.1 Å³, shortest distance from A 3.25 Å, energy of formation -2.33 eV per formula unit
- Lu2HgIn: a 7.251 Å, volume per formula unit 95.3 Å³, shortest distance from A 3.14 Å, energy of formation -2.19 eV per formula unit

---

## X2HgPb, X = Ce, Pr, Sm and Yb, space group Fm-3m (No. 225) (±0.05 eV/atom)

compound  a (Å)  X–Hg distance (Å)  formation energy from the elements (eV/atom)
Ce2HgPb   7.724  3.34               -0.657
Pr2HgPb   7.655  3.31               -0.694
Sm2HgPb   7.599  3.29               -0.701
Yb2HgPb   7.593  3.29               -0.689

---

## X2HgSn, X = La, Pr, Nd and Yb, space group Fm-3m (No. 225) (±5 kJ/mol per atom)

compound: La2HgSn, Pr2HgSn, Nd2HgSn, Yb2HgSn
a (Å): 7.767, 7.611, 7.572, 7.531
volume per formula unit (Å³): 117.1, 110.2, 108.5, 106.8
formation energy from the elements (kJ/mol): -287, -290, -290, -280

---

## T2MgN2, T = Ca, Sr and Ba, space group I4/mmm (No. 139) (±1.2 kcal/mol per atom)

Ca2MgN2: a 3.561 Å; c 13.353 Å; volume per formula unit 84.7 Å³; T–N distance 2.47 Å; formation energy from the elements −83 kcal/mol. Sr2MgN2: a 3.818 Å; c 13.671 Å; volume per formula unit 99.6 Å³; T–N distance 2.62 Å; formation energy from the elements −68 kcal/mol. Ba2MgN2: a 4.100 Å; c 13.920 Å; volume per formula unit 117.0 Å³; T–N distance 2.73 Å; formation energy from the elements −55 kcal/mol.
>>>
-- end --
Once you have reached your goal you are not done with the change work. You now enter into a maintenance phase. This is an important step because it reinforces the work you have done to make a change. Based on the work you have done in the various stages, you can use that information for your maintenance. If you now know what triggers your old behavior, you either avoid circumstances that the trigger will occur or you create a self management plan to help you respond appropriately. If you removed tempting foods while losing weight, don’t bring them back home now that you hit your goal.
People can and do change every day in many spectacular ways. Change is a process with preparation and planning at its core. It’s possible for you to make the changes in your life you want to make. It takes effort but the payoff is well worth it.
Dorothy Tannahill Moran – –